<<<
## Calculated bonds broken and formed (gas phase, 298.15 K, bond dissociation enthalpies in kcal/mol, ±0.5 kcal/mol)

O=C=CC=C[N+](=O)[O-] + hydrogen ([H][H]) -> C=C[N+](=O)[O-] + ketene (C=C=O)
Broken: C-C in O=C=CC=C[N+](=O)[O-] 111.4, H-H in hydrogen ([H][H]) 104.1
Formed: C-H in C=C[N+](=O)[O-] 113.9, C-H in ketene (C=C=O) 106.0
ΔH = 215.5 - 219.9 = -4.4 kcal/mol

C=CC=CC=CBr + chloromethane (CCl) -> CC=CBr + C=CC=CCl
Broken: C-C in C=CC=CC=CBr 117.5, C-Cl in chloromethane (CCl) 83.6
Formed: C-C in CC=CBr 101.3, C-Cl in C=CC=CCl 95.9
ΔH = 201.1 - 197.2 = 3.9 kcal/mol

* * *

**Computed isomers of C8H13NOS (isolated molecules, 298.15 K, from a machine-learned potential, ±0.009 eV)**

| isomer | enthalpy above the lowest of these (eV) |
| --- | --- |
| C=C[C@@H](CN)S/C=C\[C@@H]1CO1 | 0.000 |
| C=C[C@@H](CN)S/C=C\[C@H]1CO1 | 0.019 |
| C=C[C@@H](CN)S/C=C/[C@@H]1CO1 | 0.027 |
| C=C[C@@H](CN)S/C=C/[C@H]1CO1 | 0.030 |
>>>

Give each line above that contains "molecules".

**Computed isomers of C8H13NOS (isolated molecules, 298.15 K, from a machine-learned potential, ±0.009 eV)**

How you can block your own traffic from your Shopify store's Google Analytics


Block yourself from appearing in your own Google Analytics data using this extension on chrome… Block Yourself from Analytics


A commonly used method for blocking your own internal traffic is to exclude certain IP addresses or ranges using a filter in Google Analytics. This is something I’ve seen done at practically all the places I’ve worked going back a long time. I’m building a Shopify store and as it’s early days and the store isn’t live yet, practically 100% of the traffic at this point is me. Needless to say, I don’t want to see that traffic. Those numbers will heavily skew the numbers when the site is just getting started and traffic is low.

I’ve got an issue though and it must be a fairly common problem for other people now that so many folk are working from home due to Covid. Since I’m using my home internet connection, I have a variable IP address. This is a very common set up for home internet users. So since I’m unable to reliably know my IP address is not changing, I needed to find another method to block traffic.

After some googling, I came across some resources for addressing this problem in a couple of ways through cookies, custom dimensions and filters. These methods relied on the use of Google Tag Manager as well as GA. Here’s links to those resources which you may find useful…

How do I exclude internal traffic in Google Analytics?

#GTMTips: Simple Way To Exclude Internal Visits From Google Analytics

I am doing some refresher training on GA at the moment through Google Analytics Academy so this was a timely chance to use the skills I was covering in the classes. I dutifully set up my custom dimension and filter in GA as well as configuring tags, triggers and variables in GTM. I was configuring all this to be served through my Shopify store.

Here’s the rub… Shopify has a particular way of implementing Google analytics at the template level. You configure your analytics ID as a setting in Shopify which then gets passed to GA code in the template. You can include the GTM code snippet through the Shopify interface as well. However, it’s not recommended to use GTM to send your analytics hit data. Both of the methods I found required my custom dimension to be set through this tag. This gave me problems implenmenting the cookie based solution.

I did get pretty close to get the solution working. I was able to set my cookie on a hidden internal page and then record that cookie as a custom dimension in google. But I was not able to filter myself out of the data based on the cookie.

Eventually, I found a Chrome extension Block Yourself from Analytics that solves this exact problem. You add the extension and configure the domains you want to block. The extension handles the rest. I installed it and it’s working pretty well so far. Next, how to remove all those query strings…